<<<
Acidities of CC(=O)CC1=CC1CN (calculated, isolated molecules, 298.15 K, from a machine-learned potential, ±2 kJ/mol)

ion formed            atom  deprotonation enthalpy (kJ/mol)
CC(=O)[CH-]C1=CC1CN   C     1437.1
[CH2-]C(=O)CC1=CC1CN  C     1493.3
CC(=O)CC1=CC1C[NH-]   N     1621.2
>>>

Write out the material before this again, unchanged.

Acidities of CC(=O)CC1=CC1CN (calculated, isolated molecules, 298.15 K, from a machine-learned potential, ±2 kJ/mol)

ion formed            atom  deprotonation enthalpy (kJ/mol)
CC(=O)[CH-]C1=CC1CN   C     1437.1
[CH2-]C(=O)CC1=CC1CN  C     1493.3
CC(=O)CC1=CC1C[NH-]   N     1621.2

Crank length: Forget leverage and power, it’s all about the fit
In this article, Australian tech editor Matt Wikstrom takes a look at research on the influence of crank length on the performance of road cyclists, and explains that the results are actually quite clear.
There’s no denying the fascination that surrounds cycling equipment. For some, it is a matter of style and/or function; for others, it represents an opportunity for improving their performance. Given that there is a strong competitive aspect to cycling, it’s not surprising that the latter has been responsible for an incredible amount of innovation.
The whole notion of free speed and improved efficiency is compelling in an endurance-oriented sport like cycling. “Marginal gains” has become a popular catch-cry for coaches and bike engineers alike but the compulsion for re-visiting the design of any part of the bike and every piece of kit with the hope of finding free speed is decades old.

Cranksets have received a fair share of this attention. Originally made from steel, they have evolved from largely utilitarian creations to become lightweight and elegant. Aluminium alloy remains the most common construction material, however the last decade or so has seen the successful introduction of composites. The same period has also seen immense proliferation in axle and bottom bracket designs while chainrings have been getting smaller and using fewer bolts.
One thing has remained constant throughout all of this refinement: the length of the crank arms. It has hovered around 170mm since the inception of the safety bike at the turn of the 20th century, and with good reason: it’s long enough to serve as an effective lever yet short enough to remain within the range of motion of the human leg.
At one point, during the dominance of the English bike industry prior to World War II, an attempt was made to standardise crank length (6.5in/165mm) but road racers started to challenge that notion in their quest for an edge. Campagnolo’s new cotterless cranks, introduced in 1958, were distinguished by a generous range of sizes, 165-180mm in 2.5mm increments, and remained so for decades to come.
Interestingly, this range of crank lengths pre-dated much of the formal research on the impact of crank length on a cyclist’s performance. One early study was published in 1953; otherwise it wasn’t until the ‘80s and beyond that the issue was examined with any rigour.
While research on this topic may have been slow to start, it has received a lot of attention over the last 10-15 years and efforts are ongoing. As with any field of research, there has been some contention, and some of the results may run counter to conventional wisdom. I will discuss this in more detail below, but for those hoping for a quick answer, here it is: there is no evidence that crank length has an effect on a road cyclist’s power or speed.

The cranks as a lever
Any debate on the influence of crank length normally starts out by considering the problem in terms of simple physics. When viewed from this perspective, a bicycle crank is considered a lever, and hence, any increase in the length of the cranks has the potential to provide the rider with extra leverage.While this approach does a lot to simplify the problem, it does not allow for the influence of biomechanics, which, as it turns out, is quite considerable. After all, there are three human-powered joints involved in driving each side of a crankset that require energy in extension and flexion, so there is more to the problem than simply calculating leverage.
Nevertheless, the influence of crank length on leverage for the drive train can be demonstrated under a set of very specific circumstances, namely from a standing start with a fixed gear over a short distance (100-200m). Then, longer cranks allow a rider to develop more speed than shorter cranks, even when the difference is as little as 2mm.
This kind of scenario is quite removed from road cycling, since riders spend most of their time seated and have the freedom to change gear ratios as they please. Under these circumstances, crank length has no effect on maximum power output, and indeed, near-identical results have been observed for a substantial range of crank lengths.
For example, Inbar et al. (1983) measured the mean and peak power output for 13 subjects during a seated 30s effort using crank lengths 125-225mm. While the authors identified an optimal crank length of ~165mm for this kind of effort, there was no significant change in power when cranks were as long as 200mm or as short as 150mm. Beyond that, there was evidence of a small decline in power for 125mm and 225mm cranks, however the losses were relatively small (2-5%).

Martin and Spirduso (2001) essentially repeated this study with 16 trained cyclists for a 3-4s effort and five crank lengths (120/145/170/195/220mm) with very similar results. The researchers noted a small decline (~4%) in power for the shortest and longest cranks, otherwise there was no difference between 145mm, 170mm and 195mm cranks.
Can a change in crank length save energy?
If crank length has no effect on power output for a road cyclist, can a rider save energy by changing the length of the cranks? Research on this question goes back as far as 1953 when Astrand measured oxygen consumption by cyclists riding a bike on a treadmill. Changing the crank length from 160mm to 180mm and 200mm had no effect on oxygen consumption whereas a change of tyres did.Morris and Londeree re-visited this topic in 1997 with a group of six trained cyclists and found that a small change in crank length (5-10mm) increased oxygen consumption by up to 11% during a lengthy submaximal effort. However, it’s worth noting that the subjects in this study were required to maintain the same cadence (90rpm) for each crank length tested, which may have influenced the effort required.
Indeed, a subsequent study by McDaniel et al published in 2002 clearly demonstrated that the metabolic cost of cycling was largely dependent upon power output, cadence, and pedal speed. A switch between three crank lengths (145/170/195mm) during the course of this study actually had no effect on metabolic cost per se.
Ferrer-Roca et al. (2017) subsequently confirmed these findings with a smaller range of crank lengths (±5mm preferred crank length) while considering the effect on biomechanics, noting that longer cranks increased flexion and the range of movement required at both the hip and knee. This wasn’t the case for shorter cranks, leading the authors to recommend that where there is indecision, cyclists should opt for a shorter crank to reduce the risk of injury.

Wondering what crank length you’re using at the moment? Look on the back of any crank arm to find the length.
Does crank length really need to be optimised?
Based on the evidence presented above and elsewhere in academic literature, there does not appear to be a strong argument for optimising crank length for an individual, at least in terms of pure performance.But there is more to cycling than simply generating power. There is the demand of maintaining a highly repetitive activity for long periods in the context of fluctuating loads. The bicycle itself is a highly symmetrical machine while the human body is typically asymmetrical, so the potential for uneven loading is enormous and injuries are common.
In fact, a high proportion of cycling injuries relate to overuse for both recreational and professional cyclists. The legs are commonly affected, especially the knees, and while the causes are many and varied, the most common prevention strategy is to modify the rider’s position on the bike.
This is where the optimisation of crank length becomes important. While the position of the saddle can be adjusted to suit the overall reach of the legs, the length of the cranks largely dictates the range of motion. As a result, bike-fitters have come to view crank length as an important parameter that can be optimised for every individual. While this optimisation probably won’t improve the performance of the rider in terms of measurable power, it can add to comfort and prevent injuries.
A formula for deciding crank length?
The current market offers a pretty generous range of crank lengths, starting as short as 160mm and extending to 180mm, often in 2.5mm increments. In addition, there are a few manufacturers offering custom-built cranks outside this range, so it is possible to fit significantly shorter (e.g. 130mm) and longer (220mm) cranks to any given bike. Thus, there are plenty of products available for optimising crank length, but how does a rider to decide on a specific length in the first place?
Longer cranks can make a difference, but only for short sprints from a standing start with a fixed gear ratio.
A variety of other formulae have been proposed over the years ranging from simple equations to more complicated approaches. Each formula is an attempt to describe an association between measurable parameters (e.g. leg length) and a functional outcome based on a finite number of subjects, so a lack of consensus really isn’t surprising. Nevertheless, they have found favour because of the ease they offer, but in strict terms, they do little to settle the matter.
That’s because crank length is part of a system of hinges and levers that must operate in the larger context of an individual’s biomechanics. Most of these formulae fail to consider this at all, effectively isolating the issue from all other considerations, and for this reason, it is probably best to view any result as theoretical at best.
While any of these formulae might provide a starting point for further investigation, it makes more sense to get some advice and direction from an experienced bike-fitter, if only because cranksets tend to be quite expensive.
It’s all about the many aspects of a rider’s fit
Stewart Morton has over 10 years experience as a bike-fitter and he still considers crank length a can of worms. “For the most part, by understanding a rider’s cycling goals and their riding discipline, and assessing their body (flexibility, joint range, injury), I can figure which crank length might be most appropriate.”
“For those in the middle of the bell curve for height then 167.5-175mm cranks will work. The industry has done a pretty good job using anthropometric studies to create bike models with size-appropriate crank lengths,” said Morton.
Thus, in some circumstances, there is no need to change the cranks, and in others, it’s possible to accommodate the rider’s preference for a specific crank length. “Whether a rider runs longer or shorter cranks, I will still aim to get the knee extension and saddle placement neutral to allow injury-free and efficient pedalling.”
Morton also understands that a change in crank length can allow the rider to safely assume a more aggressive position on the bike without discomfort or the risk of injury. “Ironman athletes are running shorter cranks — down to 155mm, in some cases — to help maintain a healthy hip angle as they rotate their bodies around the bottom bracket,” said Morton. “They can move forward and lower the front end of the bike and still make a good transition off the bike for the run.”
Ryan Moody spends his days deciding the final fit for Baum’s custom-built bikes. “I try to put anyone on the longest crank possible within their range of movement to use the muscle mass they have,” he said. “This is especially important for strength-oriented riders. For those riders with greater cardiovascular strength, a shorter crank works better because they tend to ride at higher cadences.”
Deciding on the crank length is not a simple matter, though. The handlebar and saddle position can influence how well the legs are moving, as can the cleat position. Moody’s ultimate goal is to achieve a clean motor pattern for the entire pedal stroke and has found that even minor changes (1-2mm) to the position of a contact point can have a profound effect.

And because he is not working on modifying an existing bike, he is free to customise the geometry of the frame to accommodate each part of the bike, including the cranks. “The bottom bracket height should suit the length of the cranks, especially if they are longer than normal. Putting a long crank (180mm) on a bike with a low bottom bracket will cause problems with pedal strike when cornering.”
Interestingly, Moody also sees crank length as having an effect on the way that a rider can balance their weight on the bike. “A typical male is top-heavy because of their upper-body strength and a longer crank can help them keep it balanced over the handlebars. It’s the opposite for females, who don’t have the same kind of upper-body mass, so a shorter crank is often better.”
Both Morton and Moody are generally happy with the range of crank lengths available and consider 2.5mm increments adequate for their needs. Nevertheless, there may be a growing need for shorter cranks (155-160mm), and not just for Ironman athletes.
“The cycling culture is changing and it’s no longer all about reasonably tall men with lots of leg strength,” said Moody. “A lot of women need shorter cranks for a better fit on their bikes, shorter Asian populations too, but I don’t see crank lengths getting smaller on mainstream bikes yet. These are the kind of riders that are going to benefit most from a change in crank length.”

Summary and final thoughts
The biomechanics of cycling is complex and multi-faceted, so concentrating on a single aspect, like crank length, is bound to suffer from oversimplification and generalisation. Nevertheless, academic researchers have managed to examine this issue with growing sophistication over the last few decades to better understand the influence of crank length on the performance of cyclists.On balance, the weight of the available research indicates that crank length does not influence the speed, power or efficiency of a road cyclist. What is more important is how the cranks are used, and this is where the training, experience and intrinsic capabilities of the rider make all the difference.
For those riders that have been tempted to try a different crank length based on the promise of extra leverage and perhaps increased efficiency, there are no such gains to be made. The cost of a new crankset will be better spent on formal training with a coach.
By contrast, those cyclists that have been suffering with a recurring overuse injury may find relief with a change in crank length, but this is not something that should be attempted through self-directed experimentation. A trained bike-fitter with extensive experience is likely to take less time and arrive at a more robust solution because they possess the understanding and objectivity to judge a cyclist’s position on the bike.
Author’s note: While
links to some of the primary research papers on crank length have been
provided in this post, it is far from an extensive review of the
literature. In addition, it is not always possible to access original
research without a subscription. For those hoping to read more of this
research, I’d recommend visiting a university library that has a strong
commitment to biomechanics.